Things To Know About Salaried and Hourly Employees

When you go about hiring an employee, are you going to decide to make them hourly or salaried? I wish it was as simple as saying one type gets paid by the hour and the other gets a flat rate. Unfortunately, it isn’t that straightforward. If you’re a small business owner, you’ll likely say that nothing in your professional life is that easy. Because you’re not wrong, we’ll go over some of the things you need to consider when you hire a new employee. Specifically, we’ll discuss how to approach the issue of either paying your employees with a salary or an hourly rate.
The people you hire will be categorized in two different ways. Before anything, you’ll need to know if your new hire is an employee or a contractor, and you can read more about that here.
Following that, the first kind of classification is by how they are paid.
There are more layers to this than just your decision. As an employer, you will be responsible for making the right decision as to how to classify your employees, but those decisions will be governed by state and federal employment laws.
In addition to deciding if they are salaried or hourly, you will need to classify them as exempt or non-exempt.
Salary or Hourly?
To be able to appropriately figure out how your employees will be paid, you are going to need to determine the type of work that they are doing.
Here’s what you likely already know about salaried employees: they are paid based on an annual amount. This is denoted as salary. But what you probably didn’t know is that salaries are based on a 2080-hour year plan.
To know whether you pay someone a salary, look to the U.S. Department of Labor. If your employee should get paid regardless of the amount or quality of work. Simply put, if your employee is willing to work, then they get paid even if the workload is light. On the other hand, their money will not increase when the workload increases either.
An hourly employee, for instance, works based on hours. As their employer, you will decide how much they work based on the amount of work you have for them to do.
One of the responsibilities you will have as their employer will be to keep accurate records of their hours worked. Outside of overtime rules, there are no state or federal mandates regarding the number of hours you give your workers.
(calculated results from elsewhere)
+++
# Relaxed crystal structure (calculated, from a machine-learned potential, ±0.7 kcal/mol per atom)

### MgSi5O10
Space group P-4m2 (No. 115), 16 atoms in the conventional cell
Cell: a = 6.894 Å, c = 6.394 Å
Mg ×1 at 0.0000 0.0000 0.0000
Si ×4 at 0.7696 0.5000 0.6192; neighbours 4 O at 1.59–1.61 Å
Si ×1 at 0.5000 0.5000 0.0000; neighbours 4 O at 1.61 Å
O ×4 at 0.6917 0.5000 0.8564; neighbours 2 Si at 1.61 Å
O ×4 at 0.6910 0.6910 0.5000; neighbours 2 Si at 1.61 Å
O ×2 at 0.0000 0.5000 0.6198; neighbours 2 Si at 1.59 Å
Volume 303.9 Å³ per formula unit, formation energy −1054 kcal/mol

# Relaxed crystal structures (±1.2 kcal/mol per atom)

Mg2Si3
Space group P1 (No. 1), 20 atoms in the conventional cell
Cell: a = 5.767 Å, b = 5.816 Å, c = 11.885 Å, α = 94.47 °, β = 91.61 °, γ = 106.58 °
Mg ×1 at 0.6751 0.0409 0.7686
Mg ×1 at 0.9582 0.9389 0.2480
Mg ×1 at 0.0038 0.1641 0.0236
Mg ×1 at 0.5221 0.2163 0.0145
Mg ×1 at 0.8537 0.4299 0.2817
Mg ×1 at 0.0503 0.5932 0.8373
Mg ×1 at 0.2698 0.3701 0.4495
Mg ×1 at 0.7755 0.5234 0.5869
Si ×1 at 0.9270 0.6058 0.0711
Si ×1 at 0.6439 0.7630 0.9639
Si ×1 at 0.2161 0.1943 0.8330
Si ×1 at 0.3546 0.6815 0.1066
Si ×1 at 0.5079 0.0069 0.2500
Si ×1 at 0.1345 0.9150 0.6719
Si ×1 at 0.2702 0.8167 0.3984
Si ×1 at 0.8761 0.0602 0.5400
Si ×1 at 0.6612 0.7358 0.4032
Si ×1 at 0.4570 0.0818 0.5572
Si ×1 at 0.5373 0.5317 0.7845
Si ×1 at 0.3061 0.3305 0.2103
Volume 95.1 Å³ per formula unit, formation energy 15 kcal/mol

Mg9Si5
Space group P1 (No. 1), 28 atoms in the conventional cell
Cell: a = 6.944 Å, b = 7.486 Å, c = 12.644 Å, α = 74.39 °, β = 74.73 °, γ = 62.46 °
Mg ×1 at 0.6686 0.2270 0.6478
Mg ×1 at 0.3894 0.9572 0.5786
Mg ×1 at 0.3618 0.6336 0.4902
Mg ×1 at 0.6093 0.2323 0.4133
Mg ×1 at 0.1428 0.3519 0.6311
Mg ×1 at 0.8414 0.6223 0.4125
Mg ×1 at 0.3189 0.9201 0.1113
Mg ×1 at 0.6553 0.0623 0.9318
Mg ×1 at 0.7366 0.3017 0.0982
Mg ×1 at 0.3497 0.6295 0.9663
Mg ×1 at 0.9033 0.7013 0.1021
Mg ×1 at 0.1630 0.3740 0.9080
Mg ×1 at 0.5186 0.0037 0.2790
Mg ×1 at 0.4345 0.9640 0.8036
Mg ×1 at 0.2738 0.5334 0.2541
Mg ×1 at 0.7690 0.4084 0.8245
Mg ×1 at 0.0100 0.2786 0.2600
Mg ×1 at 0.9163 0.7653 0.6991
Si ×1 at 0.9509 0.9333 0.2857
Si ×1 at 0.0212 0.0062 0.4623
Si ×1 at 0.0503 0.0165 0.7626
Si ×1 at 0.0394 0.0287 0.9586
Si ×1 at 0.6090 0.6020 0.2717
Si ×1 at 0.3289 0.6403 0.7513
Si ×1 at 0.3399 0.2913 0.0990
Si ×1 at 0.7263 0.6703 0.9433
Si ×1 at 0.6751 0.5935 0.6247
Si ×1 at 0.1965 0.2514 0.4290
Volume 276.9 Å³ per formula unit, formation energy 4 kcal/mol

Mg5Si9
Space group P1 (No. 1), 28 atoms in the conventional cell
Cell: a = 7.059 Å, b = 7.149 Å, c = 12.545 Å, α = 83.95 °, β = 76.36 °, γ = 61.91 °
Mg ×1 at 0.4944 0.0659 0.7205
Mg ×1 at 0.2397 0.9351 0.4477
Mg ×1 at 0.4711 0.4205 0.5236
Mg ×1 at 0.8101 0.5421 0.3708
Mg ×1 at 0.0367 0.3775 0.5634
Mg ×1 at 0.7556 0.9484 0.4708
Mg ×1 at 0.4721 0.6593 0.2241
Mg ×1 at 0.8309 0.8182 0.9040
Mg ×1 at 0.5944 0.2196 0.1145
Mg ×1 at 0.5050 0.5953 0.9552
Si ×1 at 0.9040 0.7255 0.1362
Si ×1 at 0.1593 0.3394 0.8931
Si ×1 at 0.6956 0.2409 0.3085
Si ×1 at 0.1911 0.8273 0.7014
Si ×1 at 0.1971 0.5136 0.2263
Si ×1 at 0.7636 0.2810 0.7838
Si ×1 at 0.2309 0.1690 0.2668
Si ×1 at 0.7386 0.6286 0.7474
Si ×1 at 0.0081 0.1573 0.1596
Si ×1 at 0.8924 0.0855 0.6189
Si ×1 at 0.0805 0.0629 0.8556
Si ×1 at 0.1110 0.8925 0.0291
Si ×1 at 0.6070 0.9426 0.2792
Si ×1 at 0.1304 0.5226 0.7262
Si ×1 at 0.5116 0.2163 0.9232
Si ×1 at 0.8614 0.4715 0.0489
Si ×1 at 0.5592 0.7212 0.5923
Si ×1 at 0.1486 0.6204 0.4087
+++
Back to the text.
Hourly employees who work more than 40 hours per week are eligible for overtime pay. This is a federal law and there is no grey area. But there are state laws that outline how much money will be paid to your employees.
Here’s a good reference from the U.S. Department of Labor that outlines overtime and how to pay it by state. It should also be noted that employers are free to pay more in overtime wages than what is required.
They will, however, fall into different categories based on the hours you give. Less than 40 hours will be considered Part-Time as opposed to Full-Time. With your business, you can decide to offer benefits to your full-time employees like medical insurance and Paid Time Off (PTO).
Exempt vs. Non-Exempt
These are terms when touched on earlier. Exempt means “exempt” from overtime.
Don’t make the mistake of thinking that salaried employees fall into the exempt category. Federal laws will tell you whether an employee, including those with salaries, are exempt.
The Department of Labor has a fact sheet about the exemption status for salaried employees.
It is important to note that there are times when you must pay a salaried employee overtime. As of January 1, 2020, this requirement applies to employees who make less than $684 a week ($35,568 a year). The federal minimum rate of time and a half will be paid to these employees who exceed a 40-hour workweek.
Why This is Important
Median bond lengths in relaxed crystals (calculated, machine-learned potential)

| bond | neighbours | average length, median (Å) | average length, middle 80% (Å) | crystals | example |
| --- | --- | --- | --- | --- | --- |
| Lu(III)–F | 7 | 2.19 | 2.18–2.29 | 4 | RbLu3F10 |
| Lu(III)–F | 8 | 2.22 | 2.21–2.26 | 14 | LuF3 |


| bond | neighbours | average length, median (Å) | average length, middle 80% (Å) | crystals | example |
| --- | --- | --- | --- | --- | --- |
| Mo(III)–F | 6 | 2.04 | 2.03–2.05 | 31 | MoF3 |


bond	neighbours	average length, median (Å)	average length, middle 80% (Å)	crystals	example
W(III)–F	6	2.05	2.05–2.06	10	BaMgWF7


| bond | neighbours | average length, median (Å) | average length, middle 80% (Å) | crystals | example |
| --- | --- | --- | --- | --- | --- |
| Cd(II)–F | 6 | 2.21 | 2.18–2.25 | 8 | KCdF3 |
| Cd(II)–F | 7 | 2.26 | 2.26–2.29 | 4 | RbCdZrF7 |
-- end --
Paying your employees should be important to you regardless. They are giving their time and commitment to you and your organization for compensation. Beyond the issue of consequences, you should, as their employer, take this responsibility seriously.
Past that, there are federal and state laws dictating that you act per the rules and regulations for wages and salary. Failure to do so will result in you having to reimburse your employees for the money they were originally owed, and you could also face additional penalties and fines.
There is nothing wrong with consulting an attorney to ensure you comply with the laws set forth by the federal government and your respective state. As an employer, you are not expected to have all the answers. But you are responsible for learning them. Surround yourself with people who do know the laws, and it could be as beneficial as hiring the right employees.
Paystub Creator
In addition to surrounding yourself with the right people, be prepared by using the right tools. Using a paystub creator, you can keep accurate records of either your salaried employee paystubs or your hourly employee paystubs.
With 123Paystubs, you can create paystubs online easily and efficiently. When you use 123PayStubs, you’ll be able to adjust payments to account for everything we have discussed.
Whether you’re creating paystubs online for your salaried employees or your hourly ones, you’ll be able to add in overtime and bonuses as well. You can switch easily from making a salary employee paystub to generating an hourly employee paystub with a click of a button.
Each one of these will take minutes.
Pasted in at this point: numbers from a calculation
~~~
# Isostructural MS, M = Na, K and Rb, P-62m (No. 189) (computed, ±3 kJ/mol per atom)

| compound | a (Å) | c (Å) | volume per formula unit (Å³) | M–S distance (Å) | formation energy (kJ/mol) |
| --- | --- | --- | --- | --- | --- |
| NaS | 7.550 | 5.358 | 44.1 | 2.82 | -199 |
| KS | 8.418 | 5.792 | 59.3 | 3.11 | -217 |
| RbS | 8.783 | 6.014 | 67.0 | 3.24 | -216 |

* * *

# Isostructural KSn2T5, T = Cl, Br and I, I4/mcm (No. 140)

| compound | a (Å) | c (Å) | volume per formula unit (Å³) | formation energy from the elements (kJ/mol) |
| --- | --- | --- | --- | --- |
| KSn2Cl5 | 7.907 | 13.684 | 213.9 | -1122 |
| KSn2Br5 | 8.253 | 14.233 | 242.3 | -885 |
| KSn2I5 | 8.761 | 15.262 | 292.9 | -631 |

* * *

# Isostructural ZTl2Bi, Z = Na, K and Rb, Fm-3m (No. 225) (±0.05 eV per atom)

NaTl2Bi: a 7.756 Å; volume per formula unit 116.6 Å³; Z–Tl distance 3.36 Å; formation energy -0.66 eV per formula unit. KTl2Bi: a 7.970 Å; volume per formula unit 126.6 Å³; Z–Tl distance 3.45 Å; formation energy -0.83 eV per formula unit. RbTl2Bi: a 8.063 Å; volume per formula unit 131.0 Å³; Z–Tl distance 3.49 Å; formation energy -0.77 eV per formula unit.

* * *

# Isostructural KTlQ3, Q = F, Cl, Br and I, Fm-3m (No. 225) (±0.7 kcal/mol per atom)

compound,a (Å),formation energy (kcal/mol)
KTlF3,9.367,-259
KTlCl3,10.953,-159
KTlBr3,11.441,-127
KTlI3,12.149,-93

* * *

# Isostructural TlEO2, E = Sm, Eu, Dy, Ho, Er, Tm and Lu, R-3m (No. 166)

- TlSmO2: a 3.562 Å, c 19.093 Å, volume per formula unit 69.9 Å³, formation energy from the elements -228 kcal/mol
- TlEuO2: a 3.547 Å, c 19.037 Å, volume per formula unit 69.1 Å³, formation energy from the elements -208 kcal/mol
- TlDyO2: a 3.474 Å, c 19.201 Å, volume per formula unit 66.9 Å³, formation energy from the elements -235 kcal/mol
- TlHoO2: a 3.455 Å, c 19.213 Å, volume per formula unit 66.2 Å³, formation energy from the elements -237 kcal/mol
- TlErO2: a 3.438 Å, c 19.222 Å, volume per formula unit 65.6 Å³, formation energy from the elements -238 kcal/mol
- TlTmO2: a 3.420 Å, c 19.240 Å, volume per formula unit 65.0 Å³, formation energy from the elements -238 kcal/mol
- TlLuO2: a 3.387 Å, c 19.210 Å, volume per formula unit 63.6 Å³, formation energy from the elements -238 kcal/mol

* * *

# Isostructural Z12Co6In, Z = La, Pr, Nd and Sm, Im-3 (No. 204) (±5 kJ/mol per atom)

| compound | a (Å) | volume per formula unit (Å³) | Z–Co distance (Å) | formation energy (kJ/mol) |
| --- | --- | --- | --- | --- |
| La12Co6In | 10.199 | 530.4 | 2.81 | -207 |
| Pr12Co6In | 9.915 | 487.3 | 2.72 | -302 |
| Nd12Co6In | 9.858 | 479.0 | 2.71 | -311 |
| Sm12Co6In | 9.758 | 464.5 | 2.69 | -338 |
~~~
Try 123PayStubs Today!